SmartMotion s.r.o. is an engineering and supply engineering company whose main area of work is the complete supply of machinery and the automation and robotization of production processes.
We specialize in research, development, production and service of machines and jigs for manufacture, assembly, inspection and handling in a wide range of engineering industries - automotive, aerospace, ceramic, rubber and more.
We have our own production capacities. We are equipped with both basic conventional machine tools and a CNC vertical machining center as well. Within the free production capacities, we also offer custom production.
Our main advantages are high flexibility while solving projects, very close cooperation with the customer and innovative project solutions.
We are building our own brand of compensatory aids for disabled people. In the field of mobility of disabled people, we develop and manufacture wheelchairs for sports and leisure activities.
We are one of the founding members of the MECHATRONIKA z.s.
The short-term goal of our company is to build a flexible and healthy company providing quality services in the field of research, development, design and production of machinery.
The long-term goal of our company is to develop the already mentioned activities and create a stable environment for the calm and efficient work of our employees and to bring useful and interesting solutions in the areas of our business.
To be a strong and reliable partner for projects of our customers.
Business address:
Teslova 1242/5c
Plzeň 30100
Czech Republic
building 2C south entrance
Billing information:
SmartMotion s.r.o.
Teslova 1242/5c
Plzeň 30100
Czech Republic
VAT Number: CZ29114594
Data box identifier: qney3qw
C 25842 held at the Regional Court in Pilsen
Bank Account: KB Plzeň, č.ú. 43-8830000217/0100
Where to find us:
The entrance to our office is located at the south side of building 2C, the building is green. We have several reserved parking spots available for our guests.
Go to the map here
The basic goal of SmartMotion s.r.o. consists in meeting and exceeding customer requirements in order to constantly increase customer satisfaction.
To us, the most important customer requirements are:
high satisfaction with the quality of the services we provide
meeting the agreed deadlines
willingness of the company to solve customer problems with the implementation of the order
customer care before, during and after the completion of the order
To meet customer requirements, the company's management is committed to:
-- a table of results --
/*
Calculated forces (±9 meV/Å), one bond to hydrogen stretched or pressed. Atoms in the order of the SMILES, hydrogens last

molecule,bond,relaxed length (Å),length (Å),"force on H, away from its neighbour (meV/Å)",energy above the relaxed shape (meV)
O=C(O)/C=N/OC(=O)Cc1ccc(Cl)cc1,C15–H23,1.079,1.186,-2807,167
C#C/C=C\O,C3–H7,1.077,1.185,-2847,170
OC/C=C\c1cccc([SiH3])c1,C6–H17,1.082,0.952,6645,380
C=C[C@@H](Cl)C[C@H](C=C)[N+](=O)[O-],C1–H12,1.082,1.408,-4774,1047
*/
The text goes on here.
constantly improving the qualifications of its employees
cooperation with quality suppliers
compliance with and continuous improvement of the quality management system
compliance with legal, safety and contractual regulations
setting and reviewing quality objectives based on customer requirements
What we expect from our employees:
high work commitment and responsibility for the quality of work performed
understanding of customer requirements
customer-oriented approach to work
compliance with the requirements of the quality management system
We hold the ČSN EN ISO 9001: 2016 certificate from the TÜV SÜD certification authority.
an overview of grant projects that we solve or have solved in the past with partners from academia and industry
title: COMP4DRONES - Framework of key enabling technologies for safe and autonomous drones’ applications
provider: EK EU with support from the Ministry of Education, Yourt and Sports.
výzva: H2020 ECSEL Joint Undertaking (JU) under grant agreement No 826610
partners: 50 partners from 8 of EU see. https://www.comp4drones.eu/partners/
time period: 10/2019 - 9/2022
title: CHARM - High-tech systems designed for demanding conditions of manufacturing industries
provider: EK EU with support from the Ministry of Education, Yourt and Sports.
call: H2020 ECSEL EU.
partners: 36 partners of EU
time period: 06/2020 - 05/2023
title: Výzkum a vývoj inteligentní robotické technologie pro automatizaci výroby katod a mřížek výkonových elektronek (Research and development of intelligent robotic technology for automation of cathode and power vacuum tube grating production)
provider: Ministry of Education, Yourt and Sports
call: OPPIK Aplikace
project beneficiary: Tesla Electrontubes s.r.o.
partners: SmartMotion s.r.o, University of West Bohemia FAV
time period: 02/2017 - 12/2019
title: Výzkum a vývoj pokročilé kolaborativní robotické platformy a její aplikace ve výrobě elektronických komponent (Research and development of an advanced collaborative robotic platform and its application in the production of electronic components)
provider: Ministry of Education, Yourt and Sports
call: TRIO
project beneficiary: Integrated Micro-Electronics Czech Republic s.r.o.
partners: SmartMotion s.r.o, University of West Bohemia FAV
time period: 07/2016 - 12/2019
title: Pokročilé robotické architektury pro průmyslové inspekce (Advanced robotic architectures for industrial inspections)
Provider: TAČR
call: Project of the 2nd public tender announced by the provider in the Program of Support for Applied Research and Experimental Development
project beneficiary: University of West Bohemia, NTIS
partners: ÚJV Řež, a. s., SmartMotion s.r.o.
international partners: Zhejiang Energy Group R&D, Zhejiang Sci-tech University, Zhejiang Zhenergy Natural Gas Operation Co.,Ltd
amount of support: 15.027.165,-CZK (for the Czech side)
time period: 1/2016 - 12/2018
Business voucher of the Pilsen Region 2015 called Ergonomics of assistive aids for the disabled.
In the field of development and design
Our design and development office is equipped with modern CAD workplaces with the most modern software (CAD) systems for the development, design, simulation and creation of drawing documentation. This allows us to meet the most demanding requirements of our customers very efficiently.
We also have a CAM system for efficient programming of CNC machine tools..
In the field of production, we have:
CNC vertical machining center with machining space dimensions 762 x 406 x 508 mm
machinery for conventional machining:
material cutting - band saw with a maximum cut of 270x150 mm
milling - universal milling machine with digital measuring,
lathe turning - center lathe with digital measuring, maximum turning diameter 450 mm, maximum turning length 1000 mm
drilling - column drill
basic machinery for forming small profiles and tubes (press bending and roll bending of profiles and tubes)
technologies for MIG, MAG and TIG welding (aluminum and stainless-steel welding)
plasma cutting
The goal of our program is to develop the potential of students and school graduates so that they can independently take over the tasks and responsibilities for the assigned tasks. The program is intended for students of technical and economic fields of university studies as well as secondary school studies.
Who is our program intended for?
a high school student or graduate of a technical high school
a college or university student with a technical, artistic or economic focus
What position do we offer?
administrative worker
designers, developers
CNC programmers
electronic technicians
PLC programmers
technicians for the workshop - assembly, machining, locksmith work
we offer the possibility of cooperation in other positions
What do we expect from you?
flexible and active approach to solving tasks
logical thinking
independence in solving tasks
basic knowledge of your field
active work with computer technology (in case of interest in the construction of 3D programs, especially Solidworks, PTC Creo, etc.)
knowledge of foreign languages is an advantage
What do we offer?
completion of professional practice, trainee program (short-term and long-term)
the possibility of assigning topics and subsequent consultation of the bachelor's or master's thesis
possibility to work on real projects from a wide range of customers
very diverse work
young working team
What will you gain after completing the program?
experience from a practical field
possibility of further cooperation - employment
new competencies acquired through project work and problem solving
improving communication and social skills
financial evaluation for the work performed
How to apply?
Fill in the application form and send it to us at kariera@smart-motion.cz along with your CV.
We accept applications on an ongoing basis.
Zámečník do prototypové dílny.
Hledáme šikovného kolegu do týmu výroby v naší prototypové dílně v Plzni.
Co u nás budete dělat?
Co požadujeme?
Řidičské oprávnění B
Chuť do práce, preciznost, samostatnost a flexibilitu. Zkušenosti s obráběním (frézka, soustruh) velkou výhodou.
Výhoda je zkušenost se svařování metodou MIG.
Praxe je vítána, ale pozice je vhodná i pro šikovné absolventy s chutí se zlepšovat
Co Vám nabízíme
Práce v mladém a malém kolektivu.
Přijďte se k nám podívat a domluvíme se.
na elektromontáže prototypových zařízení v prototypové dílně strojírenské rodinné firmy v Plzni.
Co u nás budete dělat?
Jedná se o výrobu rozvaděčů, zapojování motorů, měničů, senzorů, drátování strojů atd.
Nejedná se o sériovou monotónní práci!
Naše firma vyrábí od malých a jednoduchých zařízení, před dopravníky, zařízení pro robotizaci a automatizaci výroby až po speciální stroje.
Co požadujeme?
Řidičské oprávnění B
Požadujeme chuť pracovat, preciznost, samostatnost a flexibilitu.
Znalost výkresové dokumentace .
Praxe je vítána, ale pozice je vhodná i pro šikovné absolventy s chutí se zlepšovat a dále se vzdělávat!
Co Vám nabízíme
Práce v mladém a malém kolektivu.
Velmi rozmanitá práce na zajímavých projektech.
Úvazek nabízíme plný nebo částečný.
Flexibilní pracovní doba.
Příspěvek na stravu.
Káva, čaj, voda, atd. zdarma.
Práce v moderních prostorech v Plzni
Přijďte se k nám podívat a domluvíme se.
více na kariera@smart-motion.cz